____________
Crystal structures of LiAgO2 (computed, from a machine-learned potential, ±0.6 kcal/mol)

a) C2/m, 42.6 Å³ per formula unit, energy above the lowest 0.8 kcal/mol
   Li: 6 O at 2.06–2.22 Å
   Ag: 4 O at 2.00 Å
   O: 2 Ag at 2.00 Å, 3 Li at 2.06–2.22 Å
b) Pmmm, 47.9 Å³ per formula unit, energy above the lowest 5.6 kcal/mol
   Li: 4 O at 2.01 Å
   Ag: 4 O at 1.99 Å
   O: 2 Ag at 1.99 Å, 2 Li at 2.01 Å
c) P6_3/mmc, 43.3 Å³ per formula unit, energy above the lowest 12.8 kcal/mol
   Li: 6 O at 2.03 Å
   Ag: 6 O at 2.46 Å
   O: 1 O at 1.53 Å, 3 Li at 2.03 Å, 3 Ag at 2.46 Å
d) P2_1/c, 43.7 Å³ per formula unit, energy above the lowest 0.0 kcal/mol
   Li: 4 O at 1.98–2.06 Å
   Ag: 4 O at 1.99 Å
   O: 2 Li at 1.98–2.06 Å, 2 Ag at 1.99 Å

* * *

Crystal structures of LiAgZn2WO6 (±1.7 kcal/mol)

A) R3, 122.2 Å³ per formula unit, relative energy 0.0 kcal/mol
   Li: 6 O at 2.09–2.16 Å
   Zn: 3 to 6 O at 1.90–2.11 Å
   Ag: 6 O at 2.35–2.54 Å
   W: 6 O at 1.82–2.06 Å
   O: 1 W at 1.82–2.06 Å, 1 to 2 Zn at 1.90–2.11 Å, 1 Li at 2.09–2.16 Å, 1 Ag at 2.35–2.54 Å
B) P1, 127.1 Å³ per formula unit, relative energy 4.8 kcal/mol
   Li: 4 O at 1.98–2.07 Å
   Zn: 4 O at 1.90–2.12 Å
   Ag: 4 O at 2.23–2.39 Å
   W: 6 O at 1.86–2.05 Å
   O: 1 to 2 Zn at 1.90–2.12 Å, 1 W at 1.86–2.05 Å, 0 to 1 Li at 1.98–2.07 Å, 0 to 1 Ag at 2.23–2.39 Å
C) P1, 139.2 Å³ per formula unit, relative energy 10.8 kcal/mol
   Li: 4 O at 1.92–2.19 Å
   Zn: 4 O at 1.90–2.06 Å
   Ag: 2 O at 2.07 Å
   W: 6 O at 1.84–2.12 Å
   O: 1 W at 1.84–2.12 Å, 1 to 2 Zn at 1.90–2.06 Å, 0 to 1 Ag at 2.07 Å, 0 to 1 Li at 1.92–2.19 Å

* * *

# Crystal structure (computed, machine-learned potential, ±0.7 kcal/mol per atom)

### KBaPrWO6
Space group Pnnn (No. 48), 40 atoms in the conventional cell, origin choice 2
Cell: a = 8.453 Å, b = 8.464 Å, c = 8.484 Å
K ×2 at 0.2500 0.2500 0.7500; neighbours 12 O at 2.86–3.13 Å
K ×2 at 0.7500 0.2500 0.2500; neighbours 12 O at 2.88–3.11 Å
Ba ×2 at 0.2500 0.7500 0.2500; neighbours 12 O at 2.88–3.15 Å
Ba ×2 at 0.7500 0.7500 0.7500; neighbours 12 O at 2.90–3.13 Å
Pr ×4 at 0.5000 0.5000 0.5000; neighbours 6 O at 2.32 Å
W ×4 at 0.0000 0.0000 0.0000; neighbours 6 O at 1.92 Å
O ×8 at 0.0210 0.7741 0.0003; neighbours 1 W at 1.92 Å, 1 Pr at 2.33 Å, 2 Ba at 2.88–3.13 Å, 2 K at 2.88–3.13 Å
O ×8 at 0.9845 0.9993 0.7732; neighbours 1 W at 1.93 Å, 1 Pr at 2.32 Å, 2 Ba at 2.90 Å, 2 K at 3.09 Å
O ×8 at 0.7740 0.9790 0.0032; neighbours 1 W at 1.92 Å, 1 Pr at 2.32 Å, 2 K at 2.86–3.11 Å, 2 Ba at 2.90–3.15 Å
Volume 151.7 Å³ per formula unit, formation energy -672 kcal/mol

---

# Crystal structures (±5 kJ/mol per atom)

### Nd4Sb3
Space group I-43d (No. 220), 28 atoms in the conventional cell
Cell: a = 9.355 Å
Nd ×16 at 0.1781 0.8219 0.3219
Sb ×12 at 0.7500 0.3750 0.5000
Volume 204.7 Å³ per formula unit, formation energy -876 kJ/mol
Same arrangement of atoms: Ti4P3, Ho4Sb3, Ce4Bi3, La4Pb3

### Cu2SiTe3
Space group Cc (No. 9), 24 atoms in the conventional cell
Cell: a = 7.179 Å, b = 12.571 Å, c = 7.173 Å, β = 108.55 °
Cu ×4 at 0.0751 0.0864 0.9925
Cu ×4 at 0.5895 0.2453 0.9992
Si ×4 at 0.1007 0.4155 0.0158
Te ×4 at 0.4589 0.0815 0.1333
Te ×4 at 0.4654 0.4152 0.1171
Te ×4 at 0.9634 0.2545 0.1257
Volume 153.4 Å³ per formula unit, formation energy -92 kJ/mol

### Zr3Sn
Space group P6_3/mmc (No. 194), 8 atoms in the conventional cell
Cell: a = 6.269 Å, c = 5.125 Å
Zr ×6 at 0.3364 0.1682 0.7500
Sn ×2 at 0.6667 0.3333 0.2500
Volume 87.2 Å³ per formula unit, formation energy -168 kJ/mol
____________

Keep only the lines before this with "from".

Crystal structures of LiAgO2 (computed, from a machine-learned potential, ±0.6 kcal/mol)